Material:
____________
Relaxed crystal structures (calculated, from a machine-learned potential, ±1.2 kcal/mol per atom)

### SrP2O6
Space group P2_1/c (No. 14), 36 atoms in the conventional cell
Cell: a = 4.474 Å, b = 10.862 Å, c = 10.339 Å, β = 91.71 °
Sr ×4; neighbours 8 O at 2.43–2.89 Å
P ×4; neighbours 4 O at 1.48–1.60 Å
P ×4; neighbours 4 O at 1.47–1.63 Å
O ×4; neighbours 2 P at 1.60–1.63 Å, 1 Sr at 2.89 Å
O ×4; neighbours 1 P at 1.49 Å, 2 Sr at 2.52–2.59 Å
O ×4; neighbours 1 P at 1.48 Å, 2 Sr at 2.59–2.75 Å
O ×4; neighbours 1 P at 1.47 Å, 1 Sr at 2.43 Å
O ×4; neighbours 2 P at 1.59 Å
O ×4; neighbours 1 P at 1.48 Å, 2 Sr at 2.63–2.69 Å
Volume 125.6 Å³ per formula unit, formation energy -594 kcal/mol

### Y2TlIn
Space group Amm2 (No. 38), 8 atoms in the conventional cell
Cell: a = 3.490 Å, b = 8.416 Å, c = 7.014 Å
Y ×4; neighbours 4 In at 3.25 Å, 4 Tl at 3.25 Å, 6 Y at 3.49–4.46 Å
Tl ×2; neighbours 1 In at 3.21 Å, 8 Y at 3.25 Å, 2 Tl at 3.49 Å
In ×2; neighbours 1 Tl at 3.21 Å, 8 Y at 3.25 Å, 2 In at 3.49 Å
Volume 103.0 Å³ per formula unit, formation energy -53 kcal/mol


Relaxed crystal structures (calculated, ±1.2 kcal/mol per atom)

### LiGdO3
Space group Pm-3m (No. 221), 5 atoms in the conventional cell
Cell: a = 3.655 Å
Li ×1 at 0.5000 0.5000 0.5000; neighbours 6 O at 1.83 Å
Gd ×1 at 0.0000 0.0000 0.0000; neighbours 12 O at 2.58 Å
O ×3 at 0.5000 0.5000 0.0000; neighbours 2 Li at 1.83 Å, 4 Gd at 2.58 Å
Volume 48.8 Å³ per formula unit, formation energy -234 kcal/mol
Same arrangement of atoms: RbWO3, KErO3, Ba3AsN, MoSiO3

---

### Li3GdO3
Space group P-31c (No. 163), 28 atoms in the conventional cell
Cell: a = 5.821 Å, c = 10.667 Å
Li ×12 at 0.9426 0.6305 0.4384; neighbours 4 O at 1.93–2.14 Å
Gd ×2 at 0.6667 0.3333 0.7500; neighbours 6 O at 2.30 Å
Gd ×2 at 0.0000 0.0000 0.2500; neighbours 6 O at 2.32 Å
O ×12 at 0.9616 0.6642 0.6190; neighbours 4 Li at 1.93–2.14 Å, 2 Gd at 2.30–2.32 Å
Volume 78.2 Å³ per formula unit, formation energy -423 kcal/mol
Same arrangement of atoms: Li3LaO3, Li3InO3

---

### LiGdW2O8
Space group I-4 (No. 82), 24 atoms in the conventional cell
Cell: a = 5.162 Å, c = 11.051 Å
Li ×2 at 0.5000 0.5000 0.5000; neighbours 8 O at 2.38–2.42 Å
Gd ×2 at 0.0000 0.5000 0.2500; neighbours 8 O at 2.36–2.39 Å
W ×2 at 0.0000 0.0000 0.5000; neighbours 8 O at 1.79–2.82 Å
W ×2 at 0.0000 0.5000 0.7500; neighbours 8 O at 1.79–2.80 Å
O ×8 at 0.7584 0.1576 0.5894; neighbours 2 W at 1.79–2.80 Å, 1 Gd at 2.36 Å, 1 Li at 2.42 Å
O ×8 at 0.6594 0.2456 0.3367; neighbours 2 W at 1.79–2.82 Å, 1 Li at 2.38 Å, 1 Gd at 2.39 Å
Volume 147.2 Å³ per formula unit, formation energy -736 kcal/mol
Same arrangement of atoms: CaCdW2O8, LiSmW2O8

---

### LiGd2Os
Space group Fm-3m (No. 225), 16 atoms in the conventional cell
Cell: a = 6.961 Å
Li ×4 at 0.0000 0.0000 0.0000; neighbours 8 Gd at 3.01 Å
Gd ×8 at 0.7500 0.7500 0.7500; neighbours 4 Os at 3.01 Å, 4 Li at 3.01 Å, 6 Gd at 3.48 Å
Os ×4 at 0.0000 0.0000 0.5000; neighbours 8 Gd at 3.01 Å
Volume 84.3 Å³ per formula unit, formation energy -10 kcal/mol
Same arrangement of atoms: Ac2CdSn, Pm2AgSi, Eu2AgPb, Pm2PdGe

---

### LiGdS2
Space group R-3m (No. 166), 12 atoms in the conventional cell
Cell: a = 3.922 Å, c = 18.343 Å
Li ×3 at 0.0000 0.0000 0.5000; neighbours 6 S at 2.72 Å
Gd ×3 at 0.6667 0.3333 0.3333; neighbours 6 S at 2.75 Å
S ×6 at 0.6667 0.3333 0.5819; neighbours 3 Li at 2.72 Å, 3 Gd at 2.75 Å
Volume 81.5 Å³ per formula unit, formation energy -193 kcal/mol
____________

Request:
Copy the lines further up from the one with "6.961" on.

Reply:
Cell: a = 6.961 Å
Li ×4 at 0.0000 0.0000 0.0000; neighbours 8 Gd at 3.01 Å
Gd ×8 at 0.7500 0.7500 0.7500; neighbours 4 Os at 3.01 Å, 4 Li at 3.01 Å, 6 Gd at 3.48 Å
Os ×4 at 0.0000 0.0000 0.5000; neighbours 8 Gd at 3.01 Å
Volume 84.3 Å³ per formula unit, formation energy -10 kcal/mol
Same arrangement of atoms: Ac2CdSn, Pm2AgSi, Eu2AgPb, Pm2PdGe

---

### LiGdS2
Space group R-3m (No. 166), 12 atoms in the conventional cell
Cell: a = 3.922 Å, c = 18.343 Å
Li ×3 at 0.0000 0.0000 0.5000; neighbours 6 S at 2.72 Å
Gd ×3 at 0.6667 0.3333 0.3333; neighbours 6 S at 2.75 Å
S ×6 at 0.6667 0.3333 0.5819; neighbours 3 Li at 2.72 Å, 3 Gd at 2.75 Å
Volume 81.5 Å³ per formula unit, formation energy -193 kcal/mol